**Input**
## Calculated isomers of C14H15NO (gas phase, 298.15 K, ±1.1 kJ/mol)

{"isomer": "C=CO[C@H](/C=C\\c1ccc(C)cc1)CC#N", "delta_h_relative_to_the_lowest_isomer_listed_kj_per_mol": 12}
{"isomer": "C=CO[C@H](/C=C/c1ccc(C)cc1)CC#N", "delta_h_relative_to_the_lowest_isomer_listed_kj_per_mol": 0}


# Reaction energies, calculated (gas phase, 298.15 K, from a machine-learned potential, ±3 kJ/mol)

reaction: reaction enthalpy (kJ/mol)
CC(=O)OOC(=O)CC(C)(C)C + C = CC + CC(=O)OOC(=O)CC(C)C: 20.0
CC(=O)OOC(=O)CC(C)(C)C + ClCl = CC(C)(C)CC(=O)OOC(=O)CCl + Cl: -90.5
CC(=O)OOC(=O)CC(C)(C)C + ClCl = CC(=O)OOC(=O)CC(C)(C)CCl + Cl: -122.4
CC(=O)OOC(=O)CC(C)(C)C + [H][H] = CC(=O)O + CC(C)(C)CC(=O)O: -328.3

**To do**
Repeat everything further up word for word.

**Result**
## Calculated isomers of C14H15NO (gas phase, 298.15 K, ±1.1 kJ/mol)

{"isomer": "C=CO[C@H](/C=C\\c1ccc(C)cc1)CC#N", "delta_h_relative_to_the_lowest_isomer_listed_kj_per_mol": 12}
{"isomer": "C=CO[C@H](/C=C/c1ccc(C)cc1)CC#N", "delta_h_relative_to_the_lowest_isomer_listed_kj_per_mol": 0}


# Reaction energies, calculated (gas phase, 298.15 K, from a machine-learned potential, ±3 kJ/mol)

reaction: reaction enthalpy (kJ/mol)
CC(=O)OOC(=O)CC(C)(C)C + C = CC + CC(=O)OOC(=O)CC(C)C: 20.0
CC(=O)OOC(=O)CC(C)(C)C + ClCl = CC(C)(C)CC(=O)OOC(=O)CCl + Cl: -90.5
CC(=O)OOC(=O)CC(C)(C)C + ClCl = CC(=O)OOC(=O)CC(C)(C)CCl + Cl: -122.4
CC(=O)OOC(=O)CC(C)(C)C + [H][H] = CC(=O)O + CC(C)(C)CC(=O)O: -328.3

HV Date: 13.05.2017 Project Category: WISE Community Mental Health - PHaMs. Support Description: N/A Session: N/A Information and Reminders: P/C from Dona principle of Blouson learning centre. Dona informed the writer that few weeks ago Hayley and her three kids had a car accident. Out of the three Rubeen was the one who got servery damage, as he was in Hayley arms when the accident occurred. Rubben suffered brain and spine fracture, has meningitis and is in coma and Hailey has been visiting him almost every date. However, her main concerned is Allagie as he has been attending child care during normal and after hours since that accident, and Hailey has not showed any interest on his wellbeing (she has not calling to ask how he is going or
Today, MSC visited Maria at her residence for a face to face visit. When MSC walked in Maria was having a snack at the table. Maria waved and greeted her staff. MSC said, Hello, How are you?" She stated that she needs to talk to MSC in private after she finishes her food. MSC spoke wither Medical Direct Care Counselor Marie Rose. She stated that Maria has been doing good. He is cooperative at times, but requires redirection. Maria stated that she is medically stable and her behavior has improved over the past few months. She is communicates her wants and needs effectively. Maris continues to go to all of her medical appointments and enjoys attending program. Maria goes on all community inclusions and makes suggestions on places she would like to go. She struggles with balancing money, staff continues to assist her in budgeting.
S: YMR stated that she had been living with her mother about one year, has is a newcomer. YMR lived with her maternal grandmother for many years back in her country. YMR stated that when she arrived to the U.S., she found out that her mother was pregnant, She shared that her mother did not want to tell her because she did not know how the client was going to react. YMR stated that she was happy because her mother had had four miscarries before. YMR explained that almost at the same time that she started living with her mother, the mother's partner and father of the child that her mother was going to have moved into her home. YMR stated that her mom used to work from 6am-12pm and the YMR spent a lot of time with her mother's partner. YMR stated that this man has
Shereflected on her family especially her younger brother. She discussed about her wish to look after him and provide support and guidance. At the same time, she expressed a sense of struggle with a feeling that she is not able to provide everything that her brother needs. She noticed that her brother reminds her of her own needs growing up.
Despite being extremely sick, J’s mother is active in her life and beyond supportive in everything she does. Because J’s mother is not able to keep a constant flow of income into the house because of her sickness, they currently live in subsidized housing and receives assistants from the government in the form of food stamps and cash assistance. J’s brother who is currently enrolled in the Salem High School is also extremely supportive of her. He is helpful in all the ways he can be. Her brother is definitely someone she can look up to. J does not have much communication with her father who lives in New York but is very close with a sister who is married. Her sister and brother in law come over a lot of take care of J. The rest of J’s extended family still lives in Puerto Rico, which causes the family to be very isolated. They very much so rely on each other for everything.
There is no outward display of affection. She “was not a mother/woman.” The children take care of themselves with some help from a nurse.
When the story first begins, the father pleads with the mother to let him see Christina and Stella once again. Although he makes the effort to reach out he attempts to take the easy way out by asking the mother if she would talk to the girls first, making things easier for him: "'Talk it over with them,' she finally said. 'They'll eat me alive if you don't talk to them first'" (Michalopoulou, 76). The reader finds out that he has been watching the girls frequently from a distance outside of their school. He has many opportunities to approach them but chooses not to therefore letting even more time pass by. He uses the excuse that he does not have an "explanation" for them as the reason for not approaching them. He knows that they will not excuse what he did so, in other words, he needs an excuse for when he sees them.
While at the hospital, she had flashbacks of the whole ordeal, and her professor asking her to have sex with him again. She also had sex with a guy name Toby. She met Toby at a party and they had sex the same night. Than one day when Toby came to visit Susanna at the hospital, they had sex and then she tried to have sex with a guy name John who works at the hospital. At times she felt guilty and regretful. At the hospital she met a girl name Lisa who was a sociopath. Lisa was a trouble maker, on numerous occasions she escaped and came back. So one time Lisa and Susanna decided to escape and met a girl name Daisy, who was a former patient at the hospital. While at Daisy’s place, Lisa was blunt about what she thought of Daisy, which caused Daisy to commit suicide. Susanna felt, she could have possibly saved Daisy’s life, if she had stopped Lisa from criticizing Daisy’s way of living. She tried to blame her self for the Daisy’s death.
“I told you sweetie, she is in a better place right now. She won’t be coming home.” She looks up at me with tears in her eyes. “That’s not fair! Why would he leave us?” “It wasn’t her fault baby girl,” I say tearing up. “I WANT TO SEE HER NOW!” Amelia starts screaming. “You can’t see her!” I shout back.
William, Rachel’s three year old son is crying standing over her as she is slowly regaining consciousness. Her boyfriend, Daniel, was gone; their bedroom door was left cracked open and Rachel was on the couch in their room. Pained around her neck from where he choked her, she tries to wrap her head around how she got to this point. Why does Daniel hate her? What did she do this time? Can she, should she, just leave with William? Rachel realizes she has to get out of the house before Daniel gets back. When she arrives at her mother’s house, her mom is alarmed. Rachel has bruises around her neck and marks around her hairline. Rachel’s mother tells her “You come here every week and you go back to that monster every week. I see these bruises but you must not feel they are a problem since you keep going back to him.” Rachel’s mom walks out of the room frustrated.
In conclusion, Helen had gone through a lot of difficulties after her husband's death. She no doubt was confused herself and couldn’t take step at right time. Helen shows in the beginning that she really care about her children but later on she ignores them and always used to think about Cal. She always
the reader to interpret what may have happened to the mother, and how it affects the relationship
She became aware of the difficulties between the parents when her daughter called her. Ms. Saunders reported that her daughter was teaching and became pregnant and needed bed rest. There was a lot of pressure for her to go to work.
Tan feels rather embarrassed by the way her mother handles the situation. Having to speak for her mother embarrassed Tan immensely. This anecdote helps support Tan’s feelings about her mother's english. Another time when an anecdote is used in the essay is when Tan mentions the story of her mother going to the doctor. Ridiculed and treated as though she was not important Tan’s mother endures this behavior due to her language barrier. Embarrassed by her mother's persistence,Tan is called by the doctor. This is shown when the essays reads, “ She said they did not seem to have any sympathy when she told them she was anxious to know the exact diagnosis, since her husband and son had both died of brain tumors. She said they would not give her anymore information until the next time and she would have to make another appointment for that” (Tan). In this part of the essay Tan has sympathy towards her mother. Slightly embarrassed by her mother's persistence, she knows the CAT scan is important news to her mother. The treatment of her mother is inappropriate and uncalled
Today during 3rd period Lauren asked if she could come to my office, and her teacher allowed her to do so. Lauren explained to me what has taken place with her family and that she was concerned about her mom, because she saw her work hard to take care of her and her younger brothers and sister.
Tan had wrote the piece in a highly critical or upset tone. Tan never expressed aggression towards her mother's troubles and moved on. During her mothers problems troubles at the doctors she mentions “She did not seem to have any sympathy when she told them she was anxious to know the exact diagnosis, since her husband and son have both died of brain tumors” (Tan 1014). Tan brought up how the doctor had little care for her mother not in an aggressive manner but one of a disheartened or upsetting mood. Another example of Tan showing a disheartened tone was when describing how her mothers broken english was limiting her potential in the literacy field. “Asian-American students whose english in the home might also be described as ‘Broken’ or ‘Limited.’ And perhaps they also have teachers who are steering them away from writing and into math and science, which is what happened to me” (Tan 1015). Tan describes 2 separate problems caused by mother’s broken english to americans that were serious issues and only resolved when Tan would speak her english for her mother. She described in a more disheartened tone to match that of the reader. Reading about her troubles would touch the readers heart in a soft or upset mannar rather than being angry and likely drawing readers to not believer her